Wednesday, January 11, 2012

People: "A Blood-thirste Piratte"

Spanish pirates are not often heard of in the record of the Golden Age. Though Spanish buccaneers were not uncommon, with most of them preying on their foreign Brethren rather than merchants of other countries, they seem to have become almost extinct after the turn of the 18th century. Of course this is probably a simple issue of record; certainly there were as many Spaniards who went a-pirating as men from any other nation. Most freebooters, it must be remembered, slipped into oblivion as far as history is concerned. We can’t all grow up to be Blackbeard.

That is why one brief entry in Philip Gosse’s The Pirate’s Who’s Who is so very tantalizing. The two paragraphs tell the story of the probable grisly demise of a Spanish “piratte” named Antonio Mendoza, and reading the purported original record can lead to some curious speculations on why and when a man might be branded a villain of the waves.

Mendoza is said to be from the island of Hispaniola. There is no reference to ships or a history of freebooting, but only a paragraph from “a very interesting document” which Gosse claims was discovered on the island of St. Kitts by Alpheus Hyatt Verrill.

Verrill was an adventurer, naturalist, explorer and author, among other things, who wrote extensively in genres from anthropology to science fiction. He was also involved in a number of archaeological digs in the Caribbean. Theodore Roosevelt once said that it was “… my friend Verrill here, who really put the West Indies on the map.” While many who came before might disagree with Teddy, Verrill’s experiences certainly make him a creditable source for the information Gosse offers.

That information is in the form of an English indictment against one Antonio Mendoza from the year 1701. It reads as follows (note that the English here is updated to the best of my ability for the convenience of the reader; should you care to read “ye olde originalle”, Gosse’s book is available online here).

An assize and general gaol delivery held at St. Christophers Colony from the nineteenth day of May to the 22nd day of the same month 1701 Captain Josias Pendringhame Magistrate etc. The jury of our Sovereign Lord the King do present Antonio Mendoza of Hispaniola and a subject of the King of Spain for that the said on or about the 11 day of April 1701 feloniously deliberately and maliciously and in contrary to the laws of Almighty God and our Sovereign Lord the King did in his cups saucily and arrogantly speak of the Governor and Lord the King and by force and arms into the tavern of John Wilkes Esq. did enter and there did horrible swear and curse and did feloniously use threatening words and did strike and cut most murderously several subjects of our Sovereign Lord the King. Of which indictment he pleads not guilty but one present Master Samuel Dunscombe mariner did swear that said Antonio Mendoza was of his knowledge a bloodthirsty pirate and guilty of diabolical practices and the Grand Inquest finding it true bill to be tried by God and the Country which brings a jury of 12 men sworn find him guilty and for the same he be adjudged to be carried to the Fort Prison to have both his ears cut close by his head and be burned through the tongue with a hot iron and to be cast chained in the dungeon to await the pleasure of God and Our Sovereign Lord the King.

(calculated results from elsewhere)
<<<
Geometry, calculated (gas phase, Å, at the energy minimum)

**CC(C)[C@@H]1CCC(=O)[C@H](N(C)C)C1, C11H21NO**

34
CC(C)[C@@H]1CCC(=O)[C@H](N(C)C)C1
C 1.5685 -2.6549 1.3977
C 1.6402 -2.0432 0.0027
C 2.9122 -1.2121 -0.1394
C 0.3578 -1.2670 -0.3390
C 0.2493 -0.9598 -1.8308
C -1.0823 -0.2850 -2.1680
C -1.3090 0.9351 -1.3019
O -1.5657 2.0234 -1.7693
C -1.1693 0.6796 0.2002
N -1.4254 1.7979 1.0840
C -0.5195 2.9294 0.9488
C -2.8143 2.2262 1.0563
C 0.1958 0.0276 0.4569
H 2.4413 -3.2786 1.5905
H 0.6787 -3.2743 1.5133
H 1.5432 -1.8817 2.1664
H 1.6973 -2.8672 -0.7164
H 2.9546 -0.4303 0.6198
H 2.9904 -0.7388 -1.1173
H 3.7902 -1.8439 -0.0067
H -0.4829 -1.9240 -0.0797
H 1.0668 -0.2983 -2.1287
H 0.3534 -1.8774 -2.4125
H -1.8991 -0.9869 -1.9733
H -1.1359 0.0213 -3.2108
H -1.9259 -0.0802 0.4354
H -0.6215 3.4552 -0.0053
H -0.7309 3.6296 1.7562
H 0.5112 2.6014 1.0633
H -2.9775 2.9404 1.8625
H -3.1054 2.6961 0.1107
H -3.4599 1.3658 1.2338
H 0.2821 -0.1448 1.5299
H 0.9915 0.7192 0.1710

Rotational constants (GHz): 1.256, 0.499, 0.425

**CC(C)[C@@H]1CCC(=O)[C@@H]([N+](=O)[O-])C1, C9H15NO3**

28
CC(C)[C@@H]1CCC(=O)[C@@H]([N+](=O)[O-])C1
C -0.9133 -2.2814 0.9772
C -1.3786 -0.8366 0.8211
C -2.7208 -0.7923 0.0986
C -0.3428 0.0723 0.1406
C 0.0769 -0.3894 -1.2557
C 1.0220 0.6213 -1.9202
C 2.2046 0.8912 -1.0292
O 3.3552 0.7216 -1.3552
C 1.8643 1.2643 0.4121
N 1.2632 2.6501 0.4473
O 0.6701 2.9811 1.4586
O 1.4397 3.3597 -0.5317
C 0.8984 0.2554 1.0143
H -1.6531 -2.8532 1.5366
H -0.7953 -2.7633 0.0063
H 0.0329 -2.3582 1.5118
H -1.5299 -0.4230 1.8232
H -3.4788 -1.3275 0.6696
H -2.6583 -1.2644 -0.8825
H -3.0638 0.2332 -0.0394
H -0.8191 1.0554 0.0356
H 0.5795 -1.3573 -1.1866
H -0.7955 -0.5258 -1.8938
H 0.4932 1.5634 -2.0786
H 1.3917 0.2667 -2.8793
H 2.7871 1.3525 0.9820
H 1.4416 -0.6887 1.0966
H 0.6288 0.5731 2.0203

Rotational constants (GHz): 1.215, 0.567, 0.480

**CC(C)[C@@H]1CCC(=O)[C@H]([N+](=O)[O-])C1, C9H15NO3**

28
CC(C)[C@@H]1CCC(=O)[C@H]([N+](=O)[O-])C1
C -1.2349 1.8762 -1.7672
C -0.6365 1.7744 -0.3679
C 0.7191 2.4730 -0.3245
C -0.5941 0.3177 0.1214
C -0.3248 0.2183 1.6217
C -0.3957 -1.2302 2.1162
C 0.5235 -2.1134 1.3130
O 1.3715 -2.8257 1.7870
C 0.3054 -1.9913 -0.1939
N 1.2887 -2.8754 -0.8887
O 0.9290 -4.0194 -1.1129
O 2.3803 -2.4064 -1.1609
C 0.4220 -0.5392 -0.6360
H -2.2041 1.3798 -1.8218
H -1.3748 2.9196 -2.0478
H -0.5800 1.4244 -2.5131
H -1.3085 2.3018 0.3168
H 0.6052 3.5231 -0.5915
H 1.1769 2.4317 0.6629
H 1.4128 2.0291 -1.0392
H -1.5921 -0.1011 -0.0614
H -1.0473 0.8236 2.1709
H 0.6659 0.6205 1.8448
H -0.1246 -1.3228 3.1651
H -1.4154 -1.6054 1.9884
H -0.6728 -2.4042 -0.4382
H 0.2695 -0.4820 -1.7135
H 1.4357 -0.1967 -0.4297

Rotational constants (GHz): 1.259, 0.526, 0.434

**CC(C)[C@@H]1CCC(=O)[C@H](c2ccccc2)C1, C15H20O**

36
CC(C)[C@@H]1CCC(=O)[C@H](c2ccccc2)C1
C -1.9663 -2.7610 -0.0776
C -1.9747 -1.7823 -1.2482
C -3.2155 -0.8976 -1.1825
C -0.6921 -0.9424 -1.3596
C 0.5219 -1.7804 -1.7518
C 1.7485 -0.8953 -1.9883
C 2.0351 -0.0530 -0.7663
O 3.1075 -0.0720 -0.2062
C 0.8506 0.7822 -0.2908
C 1.1231 1.6091 0.9340
C 1.5806 1.0241 2.1162
C 1.7751 1.7944 3.2552
C 1.5157 3.1618 3.2317
C 1.0635 3.7539 2.0597
C 0.8709 2.9788 0.9200
C -0.3700 -0.1417 -0.0997
H -2.8618 -3.3816 -0.1031
H -1.1029 -3.4249 -0.1003
H -1.9632 -2.2318 0.8760
H -2.0343 -2.3680 -2.1717
H -3.2375 -0.1848 -2.0075
H -4.1223 -1.5001 -1.2324
H -3.2489 -0.3349 -0.2490
H -0.8624 -0.2222 -2.1712
H 0.3065 -2.3592 -2.6519
H 0.7490 -2.4963 -0.9576
H 2.6380 -1.4773 -2.2197
H 1.5454 -0.2229 -2.8271
>>>

It is curious, or telling, that at no point in the indictment is Mendoza himself referred to as a seaman. It is only the testimony of “Samuel Dunscombe mariner” that puts Mendoza plundering on the high seas. Aside from that, the Spaniard’s only crimes appear to be drunkenness, ill-advised language and a bar fight. The question that arises, at least for me, is how many men “in their cups” were fingered as pirates so that the law could take them in hand and subject them to what can only be called ghastly torture?

What became of Antonio Mendoza of Hispaniola is lost to history. It is not hard to imagine his possible death in the dungeon at Fort Prison, however. One hopes that it was quick given what he had to suffer beforehand.

Header: Brimstone Hill Fortress on St. Kitts via Wikipedia


  1. Ahoy, Pauline! Well, I guess tht's one way to handle "troublemakers"... Seems more than a little harsh to me, but I guess that is to be expected.

  2. I have to agree. It seems like Mendoza was punished for being Spanish more than anything else. And, as you note, pretty harshly at that.

  3. Another great post mate!
    Spanish Pyrates indeed...they certainly put a new spin on the idea while pillaging, burning & murdering in the New World...of course everyone else took it out on them afterwards! Karmic justice?

    Might be good to point out to the uninitiated that indeed Hispaniola is a real we call it Haiti & The Dominican Rep.

  4. Thankee, Captain, and well said. Good point as well; Hispaniola and her history are still there today. A rose by any other name, or something like that.
